Seeing Cuba with the X-PRO 1

Rick Hadley's passion for photography began at an early age as he emulated his father's interest in the art. During his career as a professional yacht racer, Rick became fascinated by the play of light on water and the changing landscape of the sea in the course of a day. Rick set out to capture it on film. His many hours at sea are beautifully reflected in his marine and harbor scenes. Working in black and white allows Rick the greatest flexibility in detailing the subtleties of texture, shape, and tonality. Color, on the other hand, allows him to capture precisely what he sees, without manipulating it afterwards.

Today, Rick is an expert in digital photography where he receives rave reviews from his students and national acclaim for his photographs. Rick works tirelessly with motivated students of all experience levels, from beginners to fellow pros. Rick works in private and group environments to make certain his clients receive the results they deserve. Rick recently took a trip to Cuba with his Fuji X-Pro 1, and we asked him to share a little bit about his experiences there and offer some advice for anyone looking to make the same trip.

As a photography instructor and enthusiast for many years, Cuba had always been on my to-do list. Cuba, to me, represented the romantic notion of a place with many mysteries, both real and imagined. The lure of a Hemingway hideaway, the ghosts of old prohibition days, and Havana with its majestic architecture. I also wanted to see the Cuba of Castro before trade restrictions are removed and the country becomes over-run by tourism and commercialism.

My wife and I, along with a student of mine and his wife, prepared for the trip by speaking to as many people that had traveled to Cuba, reading current books and researching through the internet. We needed to know what to expect and where the unique non-tourist places may be located. We also wanted to be educated about where we could go without violating Cuban restrictions. (As it turned out, the restrictions were few.)

The next issue was finding a tour company that would take just four of us for a reasonable rate. The purpose of this was to have flexibility for photography and not be required to follow a strict "guided tour." Our travel company from NY set us up with a fantastic Cuban guide along with an American who had special knowledge of Cuba.

I normally am quite confident about what gear to take for a trip but had some trepidation for this one. What lenses do I need? What do I take for a back up? And how and when would I be able to charge everything? How much storage would I need? Another issue was my laptop. It was recommended not to bring one to Cuba, and I followed that advice. (As it turned out, that advice was correct.) All I needed was extra memory cards.

I have a Nikon D800 & 700 and was planning on taking both; however, with two heavy bodies, lenses, a tripod, and various other gear, I became concerned. When the Fuji X-Pro 1 was released, I thought it to be what I was waiting for. I knew about the auto focus issue and decided to wait for the firmware upgrade that I knew was coming. I then spoke to Nick Gilson at pictureline who showed me images he had taken of a wedding, and they were terrific. I made a decision right then to purchase the X-Pro 1 with the 18mm lens. It turned out to be a great decision as September in Cuba is hot and having the smaller system for walking the streets of Havana proved to be invaluable.

We arrived in Cienfiegos on the Southwestern side of the island. Cienfiegos is a rather large city with an industrial past. We took a brief tour here before heading to Trinidad. It was raining, so I had to protect my gear while running in & out of overhangs and buildings. I soon realized that the Fuji would be easier to handle, and I could tuck it under my jacket. The D800 stayed in the van. With comfort and ease, I took about 30-40 shots here with the ISO from 200 to 800. Quick glances at the LCD screen showed good exposure and excellent color.

Our hour-long drive to Trinidad revealed what I thought Cuba might be; a country trapped in a time warp. Every minute along the way was an image of a donkey with a cart or a horse pulling a wagon full of sugar cane or necessary items needed somewhere. I could not wait to get out and walk.

I asked our Cuban guide about photographing the people. Our guide assured us that most of them would be cooperative and some would ask for money. I discovered that this was a new experience for me as the Cubans were mostly happy to have their pictures taken and some asked for a "Cuc" or Cuban dollar.

Since there was a slight rain, I found it handy to have the X-Pro 1 under my light jacket. It was easy to protect and then bring it out as each shot availed itself. The updated firmware proved to be working perfectly. As I like to have spontaneous photos, asking permission puts the subjects "on guard," and one doesn’t achieve natural looking expression. I have the camera at my hip or chest level and shoot on aperture priority, except when a fast shutter speed is necessary, and then I will switch to shutter priority. Given the circumstance, I would show the pictures to those I captured and offer money. Some took the offer and others did not. It is just the respectable thing to do.

A feature that I found most useful was the three shot burst for bracketing. You can click on the drive button and quickly scroll down to the bracketing set and input 1 over/under and meter setting for getting those highlights and shadow areas. There are two other options here: 1/3 and 1/2. I could hold the camera in my right hand and, depending on the shutter speed, have it shoot 3 frames quickly to either merge for HDR or simply take the best one to edit.

Another feature I liked is the panoramic setting. In the drive option, you can scroll down to panoramic, and the camera will provide a guide as you follow along with an arrow, and it will take a series of images and automatically stitch them together. This is not necessarily a new concept, but it works very well on the X-Pro 1.

(a table of results from elsewhere)
~~~
## Tautomers, computed (isolated molecules, 298.15 K, ±2 kJ/mol)

tautomer A: tautomer B, ΔH (A to B) (kJ/mol), ΔG (A to B) (kJ/mol), B at equilibrium (%)
- CC#Cc1cc(CC(=O)O)on1: CC#CC1=CC(=CC(=O)O)ON1, 71.0, 72.7, <1
- CC#Cc1cc(CC(=O)O)on1: CC#Cc1cc(C=C(O)O)on1, 58.0, 60.7, <1
- CC(=O)Cc1cc(-c2ccc(C#N)cc2)no1: CC(O)=Cc1cc(-c2ccc(C#N)cc2)no1, 9.5, 14.6, <1
- CC(=O)Cc1cc(-c2ccc(C#N)cc2)no1: CC(=O)C=C1C=C(c2ccc(C#N)cc2)NO1, 96.1, 99.5, <1
- CC(=O)Cc1cc(-c2ccc(C#N)cc2)no1: C=C(O)C=C1C=C(c2ccc(C#N)cc2)NO1, 143.8, 148.2, <1
- CC(=O)Cc1cc(-c2ccc(C#N)cc2)no1: C=C(O)Cc1cc(-c2ccc(C#N)cc2)no1, 47.3, 51.2, <1
- CC(=O)Cc1cc(B(O)O)no1: CC(O)=Cc1cc(B(O)O)no1, 9.3, 12.6, <1
- CC(=O)Cc1cc(B(O)O)no1: C=C(O)C=C1C=C(B(O)O)NO1, 151.6, 154.2, <1
- CC(=O)Cc1cc(B(O)O)no1: CC(=O)C=C1CC(B(O)O)=NO1, 48.4, 49.1, <1
- CC(=O)Cc1cc(B(O)O)no1: C=C(O)C=C1CC(B(O)O)=NO1, 107.2, 109.9, <1
~~~
-- end --

I kept many of the optional settings, such as dynamic range and in-camera adjustments for color, sharpness etc. off. I also switched between the electronic and optical viewfinder. I did not use the histogram setting for the viewfinder to reduce battery usage. I did switch between the Fuji and the D800 so I did not need to use my spare battery for the X Pro-1. I was indeed glad to have a spare.

What I discovered to be so simple was the switch between aperture and shutter modes on the X-Pro 1 by just turning either the aperture on the lens or the shutter speed dial. In the beginning I kept thinking I was missing something as it was too easy.

I only had the 18mm fixed lens but was able to switch back & forth with my traveling/student partner’s X-Pro 1’s 35mm. The 35mm was great for street shots and people as we didn’t have to get too close. The 18mm worked great in the narrow streets of Havana. I had purchased the adapter for my old Leica lenses from my film M-6 but did not bring them as I just had too much in my bag. I would have liked to have had the 28mm and the 50mm Leicas with me.

When I return to Cuba, I will have the 18mm, the Leica 28mm, and the 50mm. If I didn’t have the Leicas, I would opt for the 18-55 zoom that has just been released. The other accessory I would have (it wasn’t available for my trip) is the EF-X20 flash. I would use it in the narrow street doorways and the interior of some of the buildings. I did vary the ISO quite frequently by having the function button set for it.

There are so many photo ops in Cuba, and it is almost overwhelming. There are the streets of old Havana, the iconic 50s era cars, and the people. There are also many beautiful old homes and buildings representing architecture hundreds of years old and not found anywhere else. The contrast between the decay and the renovations is astounding.

For anyone traveling there, I would be prepared for almost every lighting condition and for fast shutter speeds. The 50s era cars are iconic to be sure but are always moving very fast. The best place to find them is near the old capital building in Havana. I would walk to the middle of the 4-lane road by the capital and then kneel down and shoot the cars coming and going on either side. I always liked to shoot the car interiors as well. This area is especially nice as you can capture the cars with the colorful old buildings in the background.

Another area is the Malecon. This is the avenue along the water, which has a long four mile sea wall (built by the US). It is very photogenic with the hundreds of people crowding around the sea wall on weekends with the decaying buildings across the street. The old fort can be placed as a backdrop while photographing the people.

I will be using the Fuji X-Pro 1 right along with my D800. I will also be using it with my Leica lenses that have been stored away unused until now. I am looking forward to other lenses from Fuji when they arrive.


CubaCuba photosDecember 2012Travel photographyX-pro 1